Search results

  1. Jeffrey

    Recruiting Web + VPS Hosting - Looking for Support

    Are you planning to be a legit hosting business? If so, why are you offering Retro Services if you know Retros are illegal?
  2. Jeffrey


  3. Jeffrey

    @Sysode meet @Reecey

/*
Crystal structures (computed, from a machine-learned potential, ±1.2 kcal/mol per atom)

### MgCe2S4
Space group I-42d (No. 122), 28 atoms in the conventional cell
Cell: a = 8.284 Å, c = 8.821 Å
Ce ×8 at 0.6280 0.7500 0.6250; neighbours 8 S at 2.78–3.14 Å
Mg ×4 at 0.0000 0.0000 0.5000; neighbours 4 S at 2.62 Å
S ×16 at 0.5695 0.6978 0.3066; neighbours 1 Mg at 2.62 Å, 4 Ce at 2.78–3.14 Å
Volume 151.3 Å³ per formula unit, formation energy -349 kcal/mol

### MgCe2S4
Space group Fd-3m (No. 227), 56 atoms in the conventional cell, origin choice 2
Cell: a = 11.454 Å
Ce ×16 at 0.7500 0.0000 0.2500; neighbours 6 S at 2.84 Å
Mg ×8 at 0.8750 0.8750 0.8750; neighbours 4 S at 2.51 Å
S ×32 at 0.7517 0.7517 0.2517; neighbours 1 Mg at 2.51 Å, 3 Ce at 2.84 Å
Volume 187.8 Å³ per formula unit, formation energy -342 kcal/mol

### Mg6CeSb
Space group Amm2 (No. 38), 16 atoms in the conventional cell
Cell: a = 4.921 Å, b = 6.486 Å, c = 12.410 Å
Ce ×2 at 0.5000 0.0000 0.6913; neighbours 2 Sb at 3.27 Å, 14 Mg at 3.28–4.28 Å, 2 Ce at 4.92 Å
Mg ×4 at 0.5000 0.7280 0.9293; neighbours 6 Mg at 2.96–3.30 Å, 2 Sb at 3.13 Å, 2 Ce at 3.44–3.57 Å
Mg ×2 at 0.5000 0.5000 0.6494; neighbours 8 Mg at 3.08–3.25 Å, 2 Ce at 3.28 Å
Mg ×4 at 0.0000 0.2473 0.5678; neighbours 7 Mg at 3.00–3.30 Å, 1 Sb at 3.01 Å, 2 Ce at 3.31 Å
Mg ×2 at 0.0000 0.5000 0.7982; neighbours 8 Mg at 3.08–3.30 Å, 2 Sb at 3.35 Å, 4 Ce at 4.28 Å
Sb ×2 at 0.0000 0.0000 0.8645; neighbours 8 Mg at 3.01–3.35 Å, 2 Ce at 3.27 Å
Volume 198.0 Å³ per formula unit, formation energy -30 kcal/mol

### Mg23Ce6Sb
Space group Fm-3m (No. 225), 120 atoms in the conventional cell
Cell: a = 14.529 Å
Ce ×24 at 0.0000 0.5000 0.2853; neighbours 1 Sb at 3.12 Å, 13 Mg at 3.45–4.14 Å, 4 Ce at 4.41 Å
Mg ×32 at 0.6691 0.6691 0.8309; neighbours 9 Mg at 2.97–3.33 Å, 3 Ce at 3.54 Å
Mg ×32 at 0.3772 0.8772 0.1228; neighbours 7 Mg at 3.09–3.17 Å, 3 Ce at 3.45 Å
Mg ×24 at 0.7500 0.7500 0.0000; neighbours 8 Mg at 2.97–3.16 Å, 4 Ce at 3.67 Å
Mg ×4 at 0.0000 0.5000 0.0000; neighbours 8 Mg at 3.09 Å, 6 Ce at 4.14 Å
Sb ×4 at 0.0000 0.5000 0.5000; neighbours 6 Ce at 3.12 Å
Volume 766.7 Å³ per formula unit, formation energy -134 kcal/mol
*/
(end of the data)

    @Sysode meet @Reecey
  4. Jeffrey

    Introduction HEJJJJ

  5. Jeffrey

    Applicant Development / Technical Position

    Well, SQL stands for Structured Query Language, and it is a programming language designed for quering data from database, and MySQL is a relational database management system which is completely different thing. ~ Google.
  6. Jeffrey

    PC Who thinks they can complete this ;)

    I'm a l33t Haxor.
  7. Jeffrey

    Request Professional Looking Banner

    Volter sucks ass on my computer, so whoever can finish it off props.
  8. Jeffrey

    Request Professional Looking Banner

    Don't see the point of the "I'll pay if i like it", because you'll use the image anyway unless they have heavy watermarks. I'll make you a tard banner when i get on my desktop in a few minutes.
  9. Jeffrey

    Habby birthday

    Habby birthday
  10. Jeffrey

    Applicant Development / Technical Position

    Tis is a year old sir.
  11. Jeffrey

    Applicant Development / Technical Position

Next comes numbers from a calculation. The text continues afterwards.
/*
Relaxed crystal structures (computed, ±0.05 eV per atom)

Li3SbN2
Space group I4_1/amd (No. 141), 48 atoms in the conventional cell
Cell: a = 6.913 Å, c = 17.593 Å
Li ×8; neighbours 2 N at 1.94 Å
Li ×16; neighbours 2 N at 1.92 Å
Sb ×8; neighbours 2 N at 1.94 Å
N ×16; neighbours 3 Li at 1.92–1.94 Å, 1 Sb at 1.94 Å
Volume 105.1 Å³ per formula unit, formation energy −0.50 eV per formula unit

LiSbN2
Space group Pna2_1 (No. 33), 16 atoms in the conventional cell
Cell: a = 5.687 Å, b = 6.830 Å, c = 5.340 Å
Li ×4; neighbours 4 N at 2.08–2.11 Å
Sb ×4; neighbours 4 N at 1.97 Å
N ×4; neighbours 2 Sb at 1.97 Å, 2 Li at 2.09–2.11 Å
N ×4; neighbours 2 Sb at 1.97 Å, 2 Li at 2.08–2.11 Å
Volume 51.8 Å³ per formula unit, formation energy −0.05 eV per formula unit

LiSbN2
Space group I-42d (No. 122), 16 atoms in the conventional cell
Cell: a = 4.790 Å, c = 9.051 Å
Li ×4; neighbours 4 N at 2.09 Å
Sb ×4; neighbours 4 N at 1.98 Å
N ×8; neighbours 2 Sb at 1.98 Å, 2 Li at 2.09 Å
Volume 51.9 Å³ per formula unit, formation energy 0.02 eV per formula unit

Li3ScN2
Space group Ia-3 (No. 206), 96 atoms in the conventional cell
Cell: a = 9.981 Å
Li ×48; neighbours 4 N at 2.06–2.40 Å
Sc ×16; neighbours 4 N at 2.11 Å
N ×8; neighbours 2 Sc at 2.11 Å, 6 Li at 2.21 Å
N ×24; neighbours 6 Li at 2.06–2.40 Å, 2 Sc at 2.11 Å
Volume 62.1 Å³ per formula unit, formation energy −6.12 eV per formula unit

Li6N4Se
Space group P4_2/nmc (No. 137), 22 atoms in the conventional cell
Cell: a = 6.457 Å, c = 4.833 Å
Li ×4; neighbours 4 N at 1.98–2.23 Å
Li ×8; neighbours 4 N at 2.04–2.10 Å
Se ×2; neighbours 4 N at 1.77 Å
N ×8; neighbours 1 Se at 1.77 Å, 6 Li at 1.98–2.23 Å
Volume 100.8 Å³ per formula unit, formation energy −4.35 eV per formula unit

LiSi2N3
Space group Cmc2_1 (No. 36), 24 atoms in the conventional cell
Cell: a = 9.180 Å, b = 5.270 Å, c = 4.764 Å
Li ×4; neighbours 4 N at 2.05–2.18 Å
Si ×8; neighbours 4 N at 1.68–1.76 Å
N ×8; neighbours 3 Si at 1.75 Å, 1 Li at 2.18 Å
N ×4; neighbours 2 Si at 1.68 Å, 2 Li at 2.05–2.09 Å
Volume 57.6 Å³ per formula unit, formation energy −7.76 eV per formula unit
*/

    Currently feeling bored of my self. I'll assist anyone.
  12. Jeffrey

    Feedback Voting Site Design

    10/10 designs skills. I wish we can use this at findretros.
  13. Jeffrey

    Habbo Updates & Rumors

    Okay, so Habbo is having a new BETA testing which I am apart of now. I'll update you guys on how it goes. --------------------------------------------------------------------- I forgot to mention, but Habbo released effects for everyone which cost 3c
  14. Jeffrey

    Introduction Sarbaz Returns! :P

    Inb4 stolen accounts come and says this is false! Welcome back?
  15. Jeffrey

    Still can't register on Tardis

    Your best contacting @Taylis regarding that as Weasel has already stated. If you would like to report a hotel that is violating one of our rules however, visit this link [CLICK HERE] Thanks, Jeffrey_ Devbest Indian tech support / FindRetros Moderator
  16. Jeffrey

    Habbo Updates & Rumors

    Habbo released for android a few weeks ago, and they already released Army campaign. Next month they are releasing dinosaur campaign which includes cool cloths
  17. Jeffrey

    Recruiting Programmer with alot of knowledge of GTE r63a!

    @Sledmore for $400 per "page"
  18. Jeffrey

    Introduction Who Is DeJKriz

    Welcome to Devbest! Make sure to visit the Global rules at I hope to see your works around here soon :) Thanks, Jeffrey_ Devbest Indian tech support